Write out the line below that has "4.000".

## Crystal structure (computed, ±0.03 eV per atom)

NiTbO3
Space group Pm-3m (No. 221), 5 atoms in the conventional cell
Cell: a = 3.715 Å
Tb ×1 at 0.5000 0.5000 0.5000
Ni ×1 at 0.0000 0.0000 0.0000
O ×3 at 0.0000 0.0000 0.5000
Volume 51.3 Å³ per formula unit, formation energy -11.72 eV per formula unit
Same arrangement of atoms: EuIrO3, BaInO3, BaFeO3, LaTaO3


# Relaxed crystal structure (calculated, machine-learned potential, ±0.9 kcal/mol per atom)

USb2F15
Space group P2_1/c (No. 14), 72 atoms in the conventional cell
Cell: a = 8.039 Å, b = 14.409 Å, c = 10.143 Å, β = 105.99 °
U ×4; neighbours 8 F at 1.98–2.67 Å
Sb ×4; neighbours 6 F at 1.83–2.03 Å
Sb ×4; neighbours 6 F at 1.83–2.04 Å
F ×4; neighbours 1 Sb at 1.84 Å
F ×4; neighbours 1 Sb at 1.91 Å, 1 U at 2.45 Å
F ×4; neighbours 1 Sb at 1.83 Å
F ×4; neighbours 1 U at 1.99 Å
F ×4; neighbours 1 Sb at 1.90 Å, 1 U at 2.63 Å
F ×4; neighbours 1 Sb at 1.92 Å, 1 U at 2.45 Å
F ×4; neighbours 2 Sb at 2.03–2.04 Å
F ×4; neighbours 1 U at 1.98 Å
F ×4; neighbours 1 Sb at 1.84 Å
F ×4; neighbours 1 Sb at 1.84 Å
F ×4; neighbours 1 U at 1.99 Å
F ×4; neighbours 1 Sb at 1.84 Å
F ×4; neighbours 1 U at 2.00 Å
F ×4; neighbours 1 Sb at 1.83 Å
F ×4; neighbours 1 Sb at 1.89 Å, 1 U at 2.67 Å
Volume 282.4 Å³ per formula unit, formation energy −1141 kcal/mol


Crystal structures (computed, ±5 kJ/mol per atom)

Sr2HfSnO6
Space group Fm-3m (No. 225), 40 atoms in the conventional cell
Cell: a = 8.137 Å
Sr ×8; neighbours 12 O at 2.88 Å
Hf ×4; neighbours 6 O at 2.05 Å
Sn ×4; neighbours 6 O at 2.02 Å
O ×24; neighbours 1 Sn at 2.02 Å, 1 Hf at 2.05 Å, 4 Sr at 2.88 Å
Volume 134.7 Å³ per formula unit, formation energy -3043 kJ/mol
Same arrangement of atoms: Rb2HgAlBr6, Rb2GaAuCl6, Rb2KTmCl6, Rb2CuFeF6

---

Ni2Ga
Space group P-3m1 (No. 164), 3 atoms in the conventional cell
Cell: a = 2.660 Å, c = 5.811 Å
Ga ×1; neighbours 6 Ni at 2.46 Å, 6 Ga at 2.66 Å
Ni ×2; neighbours 3 Ga at 2.46 Å, 9 Ni at 2.49–2.66 Å
Volume 35.6 Å³ per formula unit, formation energy -40 kJ/mol

---

Pd3Tl
Space group Pm-3m (No. 221), 4 atoms in the conventional cell
Cell: a = 4.000 Å
Tl ×1; neighbours 12 Pd at 2.83 Å
Pd ×3; neighbours 4 Tl at 2.83 Å, 8 Pd at 2.83 Å
Volume 64.0 Å³ per formula unit, formation energy -117 kJ/mol
Same arrangement of atoms: Pt3Cd, K3Th, LiDy3, RbEu3

---

ErRu2Ge2
Space group I4/mmm (No. 139), 10 atoms in the conventional cell
Cell: a = 4.215 Å, c = 9.687 Å
Er ×2; neighbours 8 Ru at 3.21 Å, 10 Ge at 3.23–3.59 Å, 4 Er at 4.22 Å
Ge ×4; neighbours 4 Ru at 2.41 Å, 1 Ge at 2.51 Å, 5 Er at 3.23–3.59 Å
Ru ×4; neighbours 4 Ge at 2.41 Å, 4 Ru at 2.98 Å, 4 Er at 3.21 Å
Volume 86.1 Å³ per formula unit, formation energy -328 kJ/mol
Same arrangement of atoms: SrPd2As2, ThCu2Ge2, HoNi2Si2, SrRu2Ge2

---

H2O
Space group P1 (No. 1), 36 atoms in the conventional cell
Cell: a = 4.398 Å, b = 7.892 Å, c = 9.619 Å, α = 76.93 °, β = 89.69 °, γ = 83.31 °
H ×1; neighbours 1 O at 0.97 Å
H ×1; neighbours 1 O at 0.98 Å
H ×1; neighbours 1 O at 0.97 Å
H ×1; neighbours 1 O at 0.97 Å
H ×1; neighbours 1 O at 0.97 Å
H ×1; neighbours 1 O at 0.98 Å
H ×1; neighbours 1 O at 0.97 Å
H ×1; neighbours 1 O at 0.98 Å
H ×1; neighbours 1 O at 0.98 Å
H ×1; neighbours 1 O at 0.98 Å
H ×1; neighbours 1 O at 0.98 Å
H ×1; neighbours 1 O at 0.98 Å
H ×1; neighbours 1 O at 0.98 Å
H ×1; neighbours 1 O at 0.97 Å
H ×1; neighbours 1 O at 0.98 Å
H ×1; neighbours 1 O at 0.97 Å
H ×1; neighbours 1 O at 0.98 Å
H ×1; neighbours 1 O at 0.98 Å
H ×1; neighbours 1 O at 0.97 Å

Cell: a = 4.000 Å